Previous Thread Tonight’s Topic: Starting off on the right foot
Scripture: Joel 2:12-14, Philippians 4:13
> 12 “Even now,” declares the LORD, “return to me with all your heart, with fasting and weeping and mourning.” 13 Rend your heart and not your garments. Return to the LORD your God, for he is gracious and compassionate, slow to anger and abounding in love, and he relents from sending calamity. 14 Who knows? He may turn and relent and leave behind a blessing— grain offerings and drink offerings for the LORD your God.
> 13 I can do all things through Christ which strengthen me
Did you get your ashes? How are you handling the cessation? Did you make it all day? How close did you let yourself get before pulling away? How confident do you feel regarding your promise?
I want to draw attention on the second piece of scripture cited here. I want you all, brothers and sisters, to stay strong. It will be tough, it will take time, and it will be worth it. Focus on what you have to, and make it through this time. I personally I am a proponent of meditation, cold showers, and prayer. When you shake your earthly desires, your carnal temptations, you will find so much more meaning and steadiness of value in these coping habits which you will inevitably acquire to as a strategy to conquer the affliction. If your strategy is not working for whatever reason, evaluate the strategy, and change tactics. What works for me may not work for you, but you must do what it takes to be successful. I wish you all continued restoration, and healing. I would also like to remind the ones who are on the right path, that all it takes is on wrong step to leave the path, and that I hope you stay vigilant. There’s no doubt in my mind that we can all succeed. Please read aloud the scripture among yourselves quietly. Digest the matter fully. If you have any concerns, or statements to make, I will be present to address them with you.
Reminder that all Catholics are Christians, but not all Christians are Catholic. I’d specify my denomination, but I fear that will only serve to supply the shills, and trolls with more information than they need.
Moreover, I would like to address the recent pedophile scandals in the Catholic church. It was not my decision to take advantage of children, the parents trust, and the environment. Bad people do bad things, and it’s not going to sway my decision to be faithful to the Lord. It’s not my role to address that. To be clear, I am not Catholic. Maybe I should be, but the community I hail from, Catholicism did not fall on my lot. Regardless, the Catholic clergy have to answer for this activity. I’m here to talk to you about Lent, address your concerns, and try to keep us all on the right path together. I seek to serve you, my fellow man. I currently have too much time, so I take what I need immediately for myself, and am giving you the rest.
It was brought up in the last thread, Matthew 19:21, I believe is the scripture. Normally, I wouldn’t entertain what I thought to be a troll for so long, but I had no choice to ruminate on the topic. I wondered what nuance could be attributed to the story. It eventually came to me. The young man was talking to Jesus, about what was next that he had to do, and Jesus told him that if this young man was to be perfected, he had to give up all his earthly possessions. See, when he was abiding by the commandments, he had life. But the at the end of his life, he brings nothing but himself into heaven. Perfected in a sense here, that it is the last thing he must do. I don’t believe giving away the farm is the idea here. I believe what this scripture serves to us is that it is a reminder to live with in your means, to be generous in giving, and to pass your positive legacy on in this world. Planting seeds for trees which you will never stand in the shade of so to speak. It’s not like you can take anything into heaven with you, anyways. Maybe what Jesus was saying there is that the young man has to become old before he’s even at a point that he can do that. In a way, the teacher is telling him to go live, but to do so without materialistic inclinations.
jq85okF7 >Caffeine 1YoCCsRT >Shitposting x0hTvsX >Missed Lent’s purpose C1M12ONC >Does not understand that faith is a contract NPR4etMG >Smoking oqJSOxWm >Our atheist Estonian ZAeb7LmQ >Continued restoration via self-love 8p/evy40 >Pornography PoYOsn0O >Shitposting Georgian KZ4LWgrz >Hope he sticks around and offers intelligent discourse LYkMACvG >Shitposting/blasphemy, encourages degeneracy IorShmoo >Success within his occupation regarding current indecisiveness L/41wawd >Comfort in loneliness, restoration in faith, and conquering lust zhrXuGWU >Pornography/Masturbation KjPREbV >Hope that he re-acquaints himself with the Bible cl2GkbL/ >Twitter MFOIn4bA >Shitposting ZjZARRKs >Continuity in his strength mkttMak6 >Continuity in his strength Sw0O8XuK >Shitposting 4HZrvE0g >Alcohol
If you do not see your ID here, and are not a shitposting, I apologize.Please let me know and I will make an adjustment to address your concerns.
>cult not one a man's religion determines his politics where else would it be discussed? Politics is the process of making decisions that apply to members of a group. Lent is a season of self-restraint, reflection, and pursuit in truth. Don't like it? Leave
Luis Jones
(simulation data from elsewhere)
=====
Crystal structures (calculated, machine-learned potential, ±0.05 eV/atom)

### BaH2S5O6
Space group P1 (No. 1), 28 atoms in the conventional cell
Cell: a = 4.846 Å, b = 10.238 Å, c = 11.090 Å, α = 107.41 °, β = 95.99 °, γ = 90.38 °
Ba ×1 at 0.7666 0.2111 0.3804; neighbours 8 O at 2.63–3.02 Å, 1 H at 2.99 Å
Ba ×1 at 0.2346 0.7899 0.6210; neighbours 8 O at 2.64–3.02 Å, 1 H at 3.00 Å
H ×1 at 0.2109 0.2817 0.6010; neighbours 1 Ba at 2.99 Å
H ×1 at 0.7905 0.7191 0.4001; neighbours 1 Ba at 3.00 Å
H ×1 at 0.5211 0.0181 0.9763
H ×1 at 0.4648 0.9700 0.0076
S ×1 at 0.3415 0.9232 0.3170; neighbours 3 O at 1.44–1.47 Å, 1 S at 2.10 Å
S ×1 at 0.6597 0.0778 0.6842; neighbours 3 O at 1.44–1.47 Å, 1 S at 2.10 Å
S ×1 at 0.3513 0.4595 0.3200; neighbours 3 O at 1.44–1.47 Å, 1 S at 2.10 Å
S ×1 at 0.6497 0.5415 0.6813; neighbours 3 O at 1.44–1.47 Å, 1 S at 2.10 Å
S ×1 at 0.1490 0.4750 0.1483; neighbours 2 S at 2.04–2.10 Å
S ×1 at 0.8520 0.5258 0.8529; neighbours 2 S at 2.04–2.10 Å
S ×1 at 0.3816 0.6253 0.1149; neighbours 2 S at 2.04 Å
S ×1 at 0.6192 0.3756 0.8864; neighbours 2 S at 2.04 Å
S ×1 at 0.1415 0.7929 0.1453; neighbours 2 S at 2.04–2.10 Å
S ×1 at 0.8593 0.2080 0.8560; neighbours 2 S at 2.04–2.10 Å
O ×1 at 0.2834 0.8696 0.4184; neighbours 1 S at 1.44 Å, 1 Ba at 2.64 Å
O ×1 at 0.7183 0.1312 0.5828; neighbours 1 S at 1.44 Å, 1 Ba at 2.64 Å
O ×1 at 0.2211 0.3328 0.3273; neighbours 1 S at 1.47 Å, 2 Ba at 2.72–3.01 Å
O ×1 at 0.7800 0.6681 0.6739; neighbours 1 S at 1.47 Å, 2 Ba at 2.72–3.01 Å
O ×1 at 0.2957 0.5799 0.4204; neighbours 1 S at 1.44 Å, 1 Ba at 2.64 Å
O ×1 at 0.7052 0.4210 0.5809; neighbours 1 S at 1.44 Å, 1 Ba at 2.63 Å
O ×1 at 0.2141 0.0540 0.3226; neighbours 1 S at 1.47 Å, 2 Ba at 2.72–3.02 Å
O ×1 at 0.7868 0.9469 0.6787; neighbours 1 S at 1.47 Å, 2 Ba at 2.72–3.02 Å
O ×1 at 0.6430 0.4418 0.3036; neighbours 1 S at 1.45 Å, 1 Ba at 2.79 Å
O ×1 at 0.3580 0.5591 0.6977; neighbours 1 S at 1.45 Å, 1 Ba at 2.79 Å
O ×1 at 0.3673 0.0707 0.7000; neighbours 1 S at 1.45 Å, 1 Ba at 2.79 Å
O ×1 at 0.6338 0.9304 0.3010; neighbours 1 S at 1.45 Å, 1 Ba at 2.79 Å
Volume 260.9 Å³ per formula unit, formation energy -1.096 eV/atom

---

### In4P6O21
Space group P2_1/c (No. 14), 124 atoms in the conventional cell
Cell: a = 13.403 Å, b = 9.707 Å, c = 13.167 Å, β = 108.81 °
In ×4 at 0.7690 0.7736 0.7820; neighbours 6 O at 2.03–2.30 Å
In ×4 at 0.7330 0.2442 0.2198; neighbours 6 O at 2.05–2.24 Å
In ×4 at 0.9812 0.7804 0.4823; neighbours 6 O at 2.04–2.27 Å
In ×4 at 0.4778 0.7416 0.9810; neighbours 6 O at 2.04–2.25 Å
P ×4 at 0.7344 0.8211 0.5107; neighbours 4 O at 1.49–1.59 Å
P ×4 at 0.5755 0.9706 0.1770; neighbours 4 O at 1.49–1.58 Å
P ×4 at 0.0673 0.9802 0.7045; neighbours 4 O at 1.50–1.58 Å
P ×4 at 0.9223 0.0315 0.8294; neighbours 4 O at 1.49–1.57 Å
P ×4 at 0.7604 0.3625 0.9824; neighbours 4 O at 1.50–1.59 Å
P ×4 at 0.5680 0.5163 0.1958; neighbours 4 O at 1.49–1.57 Å
O ×4 at 0.8770 0.3459 0.0399; neighbours 1 P at 1.51 Å, 1 In at 2.11 Å
O ×4 at 0.1802 0.9236 0.2507; neighbours 1 P at 1.50 Å, 1 In at 2.06 Å
O ×4 at 0.3056 0.7947 0.4545; neighbours 1 P at 1.54 Å, 2 In at 2.24 Å
O ×4 at 0.0820 0.1247 0.1520; neighbours 1 P at 1.54 Å, 2 In at 2.14–2.27 Å
O ×4 at 0.6569 0.5800 0.2833; neighbours 1 P at 1.50 Å, 1 In at 2.07 Å
O ×4 at 0.9886 0.5569 0.7224; neighbours 2 P at 1.57 Å
O ×4 at 0.6734 0.8917 0.2310; neighbours 1 P at 1.49 Å, 1 In at 2.03 Å
O ×4 at 0.8920 0.8973 0.3447; neighbours 1 P at 1.54 Å, 2 In at 2.15–2.30 Å
=====
The page goes on here.
i was a
n athiest for like 15 years
actually looked for physical evidence its been in front of my face the entire time Just remember to all you non-believers.
"for dust thou art, and unto dust shalt thou return."
Pasted in at this point: a data listing
/*
# Relaxed crystal structure (computed, ±1.2 kcal/mol per atom)

Ba2Ni3N2
Space group C222_1 (No. 20), 28 atoms in the conventional cell
Cell: a = 7.139 Å, b = 10.230 Å, c = 7.401 Å
Ba ×8 at 0.2517 0.8304 0.5895; neighbours 3 N at 2.81–2.85 Å
Ni ×4 at 0.5000 0.0733 0.7500; neighbours 2 N at 1.79 Å
Ni ×4 at 0.0000 0.9246 0.2500; neighbours 2 N at 1.79 Å
Ni ×4 at 0.7173 0.0000 0.5000; neighbours 2 N at 1.87 Å
N ×8 at 0.2503 0.5723 0.7294; neighbours 3 Ni at 1.79–1.87 Å, 3 Ba at 2.81–2.85 Å
Volume 135.1 Å³ per formula unit, formation energy −72 kcal/mol

-----

Crystal structures (computed, ±5 kJ/mol per atom)

### CaMn3P3O13
Space group P2_1/m (No. 11), 40 atoms in the conventional cell
Cell: a = 7.331 Å, b = 6.181 Å, c = 10.225 Å, β = 98.72 °
Ca ×2 at 0.6631 0.2500 0.1951; neighbours 10 O at 2.33–3.15 Å
Mn ×2 at 0.3327 0.7500 0.2178; neighbours 6 O at 1.91–2.44 Å
Mn ×2 at 0.7666 0.7500 0.4247; neighbours 5 O at 1.88–2.07 Å
Mn ×2 at 0.0000 0.0000 0.0000; neighbours 6 O at 1.92–2.18 Å
P ×2 at 0.2244 0.7500 0.4922; neighbours 4 O at 1.51–1.56 Å
P ×2 at 0.7589 0.7500 0.7503; neighbours 4 O at 1.51–1.54 Å
P ×2 at 0.3244 0.2500 0.8970; neighbours 4 O at 1.50–1.55 Å
O ×2 at 0.3651 0.2500 0.7523; neighbours 1 P at 1.55 Å, 2 Mn at 1.92–2.19 Å, 2 Ca at 3.15 Å
O ×4 at 0.7526 0.0578 0.4079; neighbours 1 P at 1.56 Å, 1 Mn at 1.91 Å, 1 Ca at 2.48 Å
O ×2 at 0.8027 0.7500 0.6110; neighbours 1 P at 1.51 Å, 1 Mn at 1.88 Å
O ×4 at 0.2126 0.0456 0.9138; neighbours 1 P at 1.53 Å, 1 Mn at 1.92 Å, 1 Ca at 2.39 Å
O ×2 at 0.6150 0.2500 0.5876; neighbours 1 P at 1.53 Å, 1 Mn at 1.97 Å
O ×2 at 0.8854 0.2500 0.9101; neighbours 3 Mn at 1.91–1.92 Å
O ×2 at 0.0425 0.7500 0.4009; neighbours 1 P at 1.51 Å, 1 Mn at 2.07 Å
O ×4 at 0.6383 0.5565 0.7795; neighbours 1 P at 1.54 Å, 1 Mn at 1.91 Å, 1 Ca at 2.56 Å
O ×2 at 0.5126 0.2500 0.9777; neighbours 1 P at 1.50 Å, 1 Ca at 2.33 Å, 1 Mn at 2.44 Å
O ×2 at 0.0623 0.2500 0.1511; neighbours 1 P at 1.53 Å, 2 Mn at 2.18 Å, 1 Ca at 3.03 Å
Volume 229.0 Å³ per formula unit, formation energy -4894 kJ/mol

### TbRu4P12
Space group Im-3 (No. 204), 34 atoms in the conventional cell
Cell: a = 8.008 Å
Tb ×2 at 0.5000 0.5000 0.5000; neighbours 12 P at 3.08 Å, 8 Ru at 3.47 Å
P ×24 at 0.3574 0.8571 0.0000; neighbours 2 P at 2.28 Å, 2 Ru at 2.34 Å, 1 Tb at 3.08 Å
Ru ×8 at 0.2500 0.7500 0.7500; neighbours 6 P at 2.34 Å, 2 Tb at 3.47 Å
Volume 256.8 Å³ per formula unit, formation energy -1137 kJ/mol
Same arrangement of atoms: PrOs4P12, CeFe4As12, CePt4Ge12, CeOs4P12

### Cu5As2O10
Space group P-1 (No. 2), 17 atoms in the conventional cell
Cell: a = 5.124 Å, b = 6.220 Å, c = 6.261 Å, α = 100.23 °, β = 96.41 °, γ = 95.14 °
Cu ×1 at 0.0000 0.0000 0.5000; neighbours 4 O at 1.88–2.02 Å
Cu ×2 at 0.8603 0.3372 0.2777; neighbours 5 O at 1.89–2.46 Å
Cu ×2 at 0.2592 0.1232 0.0559; neighbours 5 O at 1.88–2.17 Å
As ×2 at 0.5907 0.3362 0.7279; neighbours 4 O at 1.67–1.70 Å
O ×2 at 0.0188 0.9421 0.7860; neighbours 4 Cu at 1.88–2.06 Å
O ×2 at 0.5807 0.1857 0.9293; neighbours 1 As at 1.70 Å, 3 Cu at 1.94–2.46 Å
O ×2 at 0.8009 0.5638 0.8322; neighbours 1 As at 1.68 Å, 2 Cu at 2.01 Å
O ×2 at 0.7045 0.1942 0.5083; neighbours 1 As at 1.69 Å, 2 Cu at 2.02 Å
O ×2 at 0.2826 0.3886 0.6529; neighbours 1 As at 1.67 Å, 1 Cu at 1.91 Å
Volume 193.9 Å³ per formula unit, formation energy -1830 kJ/mol
*/
>New Testament was written to keep cluster B faggots in check. >Cluster B faggots retranslate and reinterpret it to convince normal people to be cucks instead of criticizing cluster B behavior. Jesus failed. Linguistic tricks killed Christ. I hate to admit it but occultism is the true path after all.
I hope Jesus comes to your aid when you cry out his name as a demon is possessing you as a result of your hubris Keep playing with fire Reminder, Jesus sacrificed himself on the cross, so you don't have to do all this old-world shit
what would you say is the physical evidence? Are we talking the Shroud of Turin type stuff?
Cameron Reyes
Hi anons, can you please pray for my sister? She had a rough first semester at (((art school))) last year and she's been an atheist since because God "didn't answer her prayers". I don't know the details really but please pray she finds the faith again
As a new Lutheran (=ashes) who used to be Baptist (=no ashes), how long am I supposed to keep the ashes on my forhead? Are you supposed to wash it off at the end of Wednesday?
I would say go to sleep with the ashes on your face, and wash it off in the morning It will help to remind you of the promises you've made to yourself tomorrow
Carter Campbell
>tfw not sure if heretical
John Torres
They’ve been trying to possess me for a decade now. They only had even partial success when I was a young unironic christcuck. After becoming far right God actually answers my calls and I can even communicate with certain saints. All spirits know I have a powerful logical Polish brain and want to use it for their own causes.
well most times you try and show dates and stuff in this manner its bullshit. All you can do is be aware of the possibility of a new religious era. bout it, but doubtful
I'm an anti-Catholic. You fucking people worship one fucking Jew and I fucking hate your guts for it. Kill yourself, you worthless shithead. We don't have God so one fucking Jew can go this-and-that and so-and-so about God. Why do you think Jesus Christ got killed? Because he wouldn't shut the fuck up. All he had to do was shut the fuck up.
Henry Cox
free will is the most clear physical evidence that god exists.
>I feel bad I didn't go to church What I would recommend is that you do your own little ceremony maybe sing a hymn or two, and make some ashes of your own, and do it in the mirror
I would venture to say that the Ashes are designed to help you start off Day #2 of Lent off right
GOD must be so happy seeing you guys start to wake each other up because you are all finally starting to understand that He loves you more than you ever imagined.
Thank you for your kind reply, user. I will do as you say. Do you recommend a psalm or something else for me to sing?
Again, thank you for your reply, this was really burdening me.
Robert King
probably because there are like 4 Christianity General's going on right now I think I might start calling it "Protestant General" since loads of people seem to think I am catholic
Henry Stewart
>I'm an anti-Catholic hah! I needed a good laugh You take care now
Lucas Hall
You can't know YOU going to Heaven until YOU know YOU can't go to Hell
That's an interesting suggestion I've heard some argue about free will pointing to God as the source Some theologians of renown But how do we know?
Lucas Lewis
-- numbers from a calculation --
~~~
Polymorphs of CrC (calculated, ±1.3 kJ/mol)

A) Fm-3m, 17.1 Å³ per formula unit, relative energy 25.5 kJ/mol
   Cr: 6 C at 2.05 Å, 12 Cr at 2.89 Å
   C: 6 Cr at 2.05 Å
B) P-6m2, 16.6 Å³ per formula unit, relative energy 0.0 kJ/mol
   Cr: 6 C at 2.04 Å, 8 Cr at 2.63–2.70 Å
   C: 6 Cr at 2.04 Å

Polymorphs of CrCo3 (±3 kJ/mol)

1) P-6m2, 43.7 Å³ per formula unit, relative energy 23.5 kJ/mol
   Cr: 6 Co at 2.49 Å, 6 Cr at 2.50 Å
   Co: 12 Co at 2.47–2.50 Å
   Co: 9 Co at 2.47–2.50 Å, 3 Cr at 2.49 Å

2) P6_3/mmc, 42.7 Å³ per formula unit, relative energy 0.0 kJ/mol
   Cr: 12 Co at 2.46–2.49 Å
   Co: 8 Co at 2.45–2.51 Å, 4 Cr at 2.46–2.49 Å

3) Pm-3m, 42.9 Å³ per formula unit, relative energy 11.9 kJ/mol
   Cr: 12 Co at 2.48 Å
   Co: 8 Co at 2.48 Å, 4 Cr at 2.48 Å

Polymorphs of CrF3 (±0.6 kcal/mol)

1) R-3c, 46.3 Å³ per formula unit, relative energy 0.0 kcal/mol
   Cr: 6 F at 1.90 Å
   F: 2 Cr at 1.90 Å
2) C2/c, 52.9 Å³ per formula unit, relative energy 21.4 kcal/mol
   Cr: 6 F at 1.92 Å
   F: 2 Cr at 1.92 Å
   F: 2 Cr at 1.92 Å

* * *

Crystal structures (computed, machine-learned potential, ±0.7 kcal/mol per atom)

### Li3Ni2Ge3O12
Space group Ia-3d (No. 230), 160 atoms in the conventional cell
Cell: a = 11.687 Å
Li ×24 at 0.8750 0.0000 0.7500; neighbours 8 O at 2.24–2.35 Å
Ni ×16 at 0.0000 0.5000 0.0000; neighbours 6 O at 1.86 Å
Ge ×24 at 0.5000 0.2500 0.1250; neighbours 4 O at 1.75 Å
O ×96 at 0.8525 0.9713 0.5519; neighbours 1 Ge at 1.75 Å, 1 Ni at 1.86 Å, 2 Li at 2.24–2.35 Å
Volume 199.5 Å³ per formula unit, formation energy -688 kcal/mol
Same arrangement of atoms: Ba3Al2Si3O12, Y3Ga3Fe2O12, Nd3Tm2Ga3O12, Ca3Cr2Ge3O12

---

### Li4Ge5O12
Space group P-1 (No. 2), 42 atoms in the conventional cell
Cell: a = 5.086 Å, b = 9.084 Å, c = 9.532 Å, α = 73.08 °, β = 78.09 °, γ = 79.00 °
Li ×2 at 0.6867 0.2324 0.4436; neighbours 6 O at 2.02–2.26 Å
Li ×2 at 0.2731 0.9057 0.0234; neighbours 6 O at 1.98–2.19 Å
Li ×2 at 0.8645 0.5920 0.5936; neighbours 6 O at 1.98–2.26 Å
Li ×2 at 0.3468 0.5771 0.1128; neighbours 6 O at 2.03–2.23 Å
Ge ×2 at 0.8820 0.4058 0.1487; neighbours 6 O at 1.82–1.97 Å, 2 Ge at 2.83–2.88 Å
Ge ×2 at 0.7337 0.9027 0.7306; neighbours 4 O at 1.73–1.78 Å
Ge ×2 at 0.5901 0.5799 0.3547; neighbours 6 O at 1.84–1.98 Å, 3 Ge at 2.78–2.88 Å
Ge ×2 at 0.8138 0.9004 0.3189; neighbours 4 O at 1.72–1.78 Å
Ge ×2 at 0.8108 0.7465 0.0646; neighbours 6 O at 1.82–1.99 Å, 2 Ge at 2.83–2.85 Å
O ×2 at 0.1012 0.9345 0.3735; neighbours 2 Ge at 1.76–1.78 Å, 1 Li at 2.26 Å
O ×2 at 0.2664 0.5678 0.4842; neighbours 2 Ge at 1.84–1.89 Å, 3 Li at 2.07–2.19 Å
O ×2 at 0.3175 0.2636 0.5686; neighbours 2 Ge at 1.72–1.94 Å, 2 Li at 1.98–2.02 Å
O ×2 at 0.4452 0.5794 0.7304; neighbours 2 Ge at 1.82–1.90 Å, 3 Li at 2.05–2.26 Å
O ×2 at 0.0532 0.4304 0.7759; neighbours 3 Ge at 1.94–1.99 Å, 2 Li at 2.09–2.18 Å
O ×2 at 0.9494 0.7394 0.6980; neighbours 2 Ge at 1.73–1.89 Å, 2 Li at 2.04–2.06 Å
O ×2 at 0.5136 0.2703 0.8114; neighbours 2 Ge at 1.82–1.86 Å, 2 Li at 2.03–2.19 Å
O ×2 at 0.2321 0.4223 0.0137; neighbours 3 Ge at 1.95–1.97 Å, 2 Li at 2.13–2.23 Å
O ×2 at 0.1490 0.7328 0.9505; neighbours 2 Ge at 1.83 Å, 2 Li at 2.06–2.13 Å
O ×2 at 0.4304 0.9360 0.6592; neighbours 2 Ge at 1.75–1.78 Å, 1 Li at 2.26 Å
O ×2 at 0.1022 0.1004 0.8664; neighbours 2 Ge at 1.73–1.86 Å, 2 Li at 1.98–2.13 Å
O ×2 at 0.3471 0.0995 0.0832; neighbours 2 Ge at 1.73–1.86 Å, 2 Li at 1.99–2.12 Å
Volume 204.1 Å³ per formula unit, formation energy -1042 kcal/mol

---

### Li3GeO4
~~~
The piece goes on here.
My grandfather just passed this week and was a lifelong Catholic. He lived a long life. I fasted most of today and most likely will keep going with no tobacco or fast food
Ryan Hall
I have not been practicing for a decade at this point. I did not attend services tonight, but I did forego meat today. I will attempt to observe Lent until Easter.
I'd like to come back. I just don't think I'm ready. I still can't reconcile myself with the highest leadership of the church, but I have lately been thinking about the priests I'd known growing up. I hope they are at least still leading good examples for the others around them.
I'm sorry to be crude Shit like that is a total bore fest and it's precisely that horse shit which gives us a bad name there is nothing engaging about the story that man is trying to tell God love him, and I admire his will to do something like that, but if that's the way it ends up, maybe it's better fucking no one knows about it
James Perez
>its been in front of my face the entire time Same. I was so blind I could not see for so many years. Now very grateful I have seen the light and found God. It's truly wonderful. I have virtually nothing in material goods, no money but thanks to God I am truly rich in other ways and for this I am very very grateful
Matthew Mitchell
They are truly terrified that so many are waking up. They can't stop this though. The audacity of them thinking they can beat God is astonishing
Nicholas Nguyen
How about "Lord, I Want to be a Christian"? this is the only video I found to meet the criteria of lyrics, the hymn number, and YouTube.
Allow me to introduce you to the Observance of Lenten Discipline:
"Dear brothers and sisters in Christ: The early Christians observed with great devotion the days of our Lord's passion and resurrection, and it became the custom of the Church that before the Easter celebration there should be a forty day season of spiritual preparation. During this season, converts to the faith were prepared for holy Baptism. It was also a time when persons who had committed sins, and had separated themselves from the community of faith were reconciled by penitence and forgiveness, and restored to participation in the life of the Church. In this way, the whole congregation was reminded of the mercy and forgiveness proclaimed in the gospel of Jesus Christ and the need we all have to renew our faith. I invite you, therefore, in the name of the Church, to observe a holy Lent: by self-examination and repentance; by prayer, fasting, and self-denial, and by reading and meditation on God's word."
When you do the ashes on your head, say aloud, "Remember that you are dust, and to dust you shall return. Repent, and believe the Gospel."
Say this aloud, too
"Gracious God, I confess that I have not loved you with my whole heart, and I have not loved my neighbor as I love myself. Forgive me, I pray. Open my heart wide to you, that you might renew my faith and strengthen me for obedient service."
Check the list tomorrow I think you may find yourself pleased that you are included worry not, I will link this thread in the new one
Cameron Johnson
saved, thanks
Zachary Williams
Then if you can do better make your own stop bitchin and help wake these normi niggas up
1 Timothy 3 2 A bishop then must be blameless, the husband of one wife, vigilant, sober, of good behaviour, given to hospitality, apt to teach; 4 One that ruleth well his own house, having his children in subjection with all gravity; 5 (For if a man know not how to rule his own house, how shall he take care of the church of God?) >must be the husband of one wife, having children Catholics and Orthodox teach the exact opposite.